== Task ==
Which lines further down have "TbEu2TaO6" in them? List them unchanged.

== Data ==
# Crystal structures (calculated, ±0.03 eV per atom)

Na5Cr2C4PO16
Space group Fdd2 (No. 43), 224 atoms in the conventional cell
Cell: a = 13.581 Å, b = 13.629 Å, c = 13.860 Å
Na ×16 at 0.9869 0.2963 0.8808
Na ×16 at 0.5460 0.7614 0.6300
Na ×8 at 0.7500 0.7500 0.8315
Cr ×16 at 0.6244 0.6235 0.9981
P ×8 at 0.7500 0.7500 0.6300
C ×16 at 0.6617 0.1621 0.7078
C ×16 at 0.3383 0.6620 0.5363
O ×16 at 0.9833 0.1480 0.9731
O ×16 at 0.8539 0.2677 0.7673
O ×16 at 0.5171 0.6483 0.7721
O ×16 at 0.6847 0.8146 0.6963
O ×16 at 0.8951 0.3500 0.6356
O ×16 at 0.3976 0.6486 0.6072
O ×16 at 0.3168 0.3173 0.5704
O ×16 at 0.1481 0.2664 0.9777
Volume 320.7 Å³ per formula unit, formation energy -55.45 eV per formula unit

---

Li2VSi2O6
Space group Pmn2_1 (No. 31), 66 atoms in the conventional cell
Cell: a = 9.979 Å, b = 7.096 Å, c = 9.954 Å
Li ×2 at 0.5000 0.9646 0.5046
Li ×2 at 0.5000 0.2866 0.7988
Li ×4 at 0.7312 0.7999 0.4522
Li ×4 at 0.6954 0.2289 0.4984
V ×2 at 0.5000 0.4879 0.0279
V ×2 at 0.5000 0.7512 0.2434
V ×2 at 0.5000 0.2315 0.2507
Si ×2 at 0.5000 0.4884 0.5304
Si ×2 at 0.5000 0.0046 0.9569
Si ×4 at 0.7224 0.5204 0.7560
Si ×4 at 0.7213 0.9589 0.7389
O ×2 at 0.5000 0.8016 0.0258
O ×2 at 0.5000 0.6879 0.4573
O ×2 at 0.5000 0.1873 0.0513
O ×2 at 0.5000 0.2935 0.4486
O ×4 at 0.6226 0.0559 0.8507
O ×4 at 0.6304 0.4538 0.6282
O ×4 at 0.6251 0.5099 0.2090
O ×4 at 0.6303 0.9805 0.2840
O ×4 at 0.6781 0.9958 0.5876
O ×4 at 0.6651 0.4209 0.8879
O ×4 at 0.7045 0.7416 0.7852
Volume 117.5 Å³ per formula unit, formation energy -30.13 eV per formula unit

---

Ga3O5
Space group Pnma (No. 62), 32 atoms in the conventional cell
Cell: a = 8.671 Å, b = 6.038 Å, c = 7.871 Å
Ga ×4 at 0.7095 0.2500 0.3063
Ga ×4 at 0.5000 0.0000 0.0000
Ga ×4 at 0.7191 0.2500 0.7190
O ×8 at 0.8223 0.0003 0.3352
O ×4 at 0.5930 0.2500 0.1206
O ×4 at 0.9091 0.2500 0.6247
O ×4 at 0.5853 0.2500 0.5159
Volume 103.0 Å³ per formula unit, formation energy -15.12 eV per formula unit

---

Nb3ClO7
Space group Pnma (No. 62), 44 atoms in the conventional cell
Cell: a = 15.417 Å, b = 10.887 Å, c = 3.849 Å
Nb ×8 at 0.3351 0.5381 0.5006
Nb ×4 at 0.0332 0.7500 0.0591
Cl ×4 at 0.2438 0.2500 0.0076
O ×8 at 0.9335 0.6259 0.0068
O ×4 at 0.0252 0.7500 0.5181
O ×8 at 0.6155 0.6161 0.4930
O ×8 at 0.2999 0.9684 0.0021
Volume 161.5 Å³ per formula unit, formation energy -29.61 eV per formula unit

* * *

# Crystal structures (±1.2 kcal/mol per atom)

TbEu2TaO6
Space group Fm-3m (No. 225), 40 atoms in the conventional cell
Cell: a = 8.341 Å
Tb ×4 at 0.0000 0.5000 0.5000; neighbours 6 O at 2.20 Å
Eu ×8 at 0.7500 0.7500 0.7500; neighbours 12 O at 2.95 Å
Ta ×4 at 0.0000 0.0000 0.5000; neighbours 6 O at 1.97 Å
O ×24 at 0.7362 0.0000 0.0000; neighbours 1 Ta at 1.97 Å, 1 Tb at 2.20 Å, 4 Eu at 2.95 Å
Volume 145.1 Å³ per formula unit, formation energy -784 kcal/mol
Same arrangement of atoms: Cs2AgYF6, HfTiSn2O6, K2ScAuCl6, K2AgSbBr6

---

H3ClO5
Space group P2_1/c (No. 14), 36 atoms in the conventional cell
Cell: a = 5.294 Å, b = 9.215 Å, c = 8.510 Å, β = 120.36 °
H ×4 at 0.6030 0.2719 0.2371; neighbours 1 O at 1.00 Å
H ×4 at 0.4367 0.8983 0.8229; neighbours 1 O at 0.99 Å
H ×4 at 0.3339 0.1751 0.2259; neighbours 1 O at 0.99 Å
Cl ×4 at 0.0590 0.9676 0.2829; neighbours 4 O at 1.42–1.45 Å
O ×4 at 0.1187 0.1219 0.3022; neighbours 1 Cl at 1.45 Å
O ×4 at 0.2553 0.0516 0.8103; neighbours 1 Cl at 1.45 Å
O ×4 at 0.1701 0.5931 0.6723; neighbours 1 Cl at 1.45 Å
O ×4 at 0.4589 0.3071 0.6714; neighbours 3 H at 0.99 Å

== Answer ==
TbEu2TaO6